Tuesday, October 6, 2009

Shooting stars and magicians

I forgot this little tidbit the other day so I’m sharing today. When discussing my next career since I'm presently unemployed and homeschooling two of my kids, I asked my family for input. So the answer to my question, “What kind of job should I look for?” Emma, said immediately, “A magician!” Apparently there are rabbits in hats somewhere she believes I’m qualified to pull out. Go figure. I can’t stand magic tricks and the whole thing annoys me. How do they saw the people in half? And why am I even discussing this as if it would even be a logical next step?

John and I saw a huge shooting star on our walk tonight. It was the biggest one I’ve ever seen and it went right over our house. I am taking it as a good sign for us and thanking God for it.

I had a major divine revelation today that opened up a tremendous mystery to me. I can’t share it yet but maybe someday. There have been some very private things that have happened with me and God since last week, and I can tell we are making progress with me. It’s very exciting and this experience of trusting God just got a tiny bit easier. For me, the way I make progress with God is, I tell Him what I think I want or what I think my problem is, or maybe I’m not even sure what the problem is.....and He lets me think about it and mull over it and I tell Him all the ways to fix it or change it or change someone else to make me happy. Strangely enough, He never takes my advice and He NEVER fixes the other person. For some odd reason He makes me focus on me. Then after long days and nights that are sometimes tear filled or anger filled, only on my end of course, I finally realize I have to let Him have the “thing” that makes me crazy or hurts me or makes me worry or terrifies me. He and I have gone through this process many times and I can tell you from my experience, He has much more patience than I and He does the waiting game much better too. It annoys me. But He doesn’t seem concerned about it.

Then finally after I've made many points and defenses about my behavior, it always comes down to me telling Him I'll do what it takes to continue to follow Him no matter the cost. And I'll surrender my will for His, and then eventually that thing I'd been fighting over is miraculously gone, and I never even realized it went away. More than one broken heart just faded away and I never even knew it happen. God’s good like that and I love Him for it. I’m not sure what tomorrow holds for me, but I'm going to trust God with all my heart and spend my time trying my best to honor Him. It's been a rocky few days and I still can’t see the future, but as someone told me recently, I know who holds my future and I trust Him with it.
I love you Lord.

1 comment:

Caitlin said...

It's amazing what God can do if we just let him.

# To do
Write out the material further down again, unchanged.

# Input
<<<
Conformers of O/N=C/[C@H]1C[C@@H]2CNCC[C@@H]2CO1 (calculated, gas phase, atoms numbered as in the SMILES, hydrogens last, machine-learned potential, ±0.4 kJ/mol):

conformer	shape	ΔE (kJ/mol)
1	H14-O1-N2-C3 180°; N2-C3-C4-C5 11°; C3 on C4 axial; C7 on C6 equatorial; C10 on C11 axial; C5 on C6 axial; C12 on C11 equatorial	0.00
2	H14-O1-N2-C3 -179°; N2-C3-C4-C5 117°; C3 on C4 axial; C7 on C6 equatorial; C10 on C11 axial; C5 on C6 axial; C12 on C11 equatorial	7.39
3	H14-O1-N2-C3 179°; N2-C3-C4-C5 -130°; C3 on C4 axial; C7 on C6 equatorial; C10 on C11 axial; C5 on C6 axial; C12 on C11 equatorial	9.40
4	H14-O1-N2-C3 -178°; N2-C3-C4-C5 111°	24.69
>>>

# Result
Conformers of O/N=C/[C@H]1C[C@@H]2CNCC[C@@H]2CO1 (calculated, gas phase, atoms numbered as in the SMILES, hydrogens last, machine-learned potential, ±0.4 kJ/mol):

conformer	shape	ΔE (kJ/mol)
1	H14-O1-N2-C3 180°; N2-C3-C4-C5 11°; C3 on C4 axial; C7 on C6 equatorial; C10 on C11 axial; C5 on C6 axial; C12 on C11 equatorial	0.00
2	H14-O1-N2-C3 -179°; N2-C3-C4-C5 117°; C3 on C4 axial; C7 on C6 equatorial; C10 on C11 axial; C5 on C6 axial; C12 on C11 equatorial	7.39
3	H14-O1-N2-C3 179°; N2-C3-C4-C5 -130°; C3 on C4 axial; C7 on C6 equatorial; C10 on C11 axial; C5 on C6 axial; C12 on C11 equatorial	9.40
4	H14-O1-N2-C3 -178°; N2-C3-C4-C5 111°	24.69